Input.
=====
## Crystal structures (calculated, ±3 kJ/mol per atom)

Na6Y3TaSi2P4O24
Space group P1 (No. 1), 40 atoms in the conventional cell
Cell: a = 9.072 Å, b = 9.087 Å, c = 9.091 Å, α = 60.34 °, β = 60.73 °, γ = 60.38 °
Na ×1 at 0.9989 0.4840 0.0010; neighbours 6 O at 2.40–2.66 Å
Na ×1 at 0.4936 0.9543 0.4750; neighbours 7 O at 2.43–2.98 Å
Na ×1 at 0.4204 0.2586 0.7082; neighbours 7 O at 2.29–2.93 Å
Na ×1 at 0.6349 0.7667 0.1991; neighbours 6 O at 2.37–2.61 Å
Na ×1 at 0.8710 0.1120 0.2722; neighbours 7 O at 2.38–2.84 Å
Na ×1 at 0.0885 0.8892 0.7672; neighbours 8 O at 2.36–2.85 Å
Y ×1 at 0.1429 0.6570 0.5539; neighbours 6 O at 2.14–2.32 Å
Y ×1 at 0.8440 0.3610 0.4552; neighbours 7 O at 2.23–3.10 Å
Y ×1 at 0.6536 0.1644 0.0400; neighbours 6 O at 2.14–2.33 Å
Ta ×1 at 0.3444 0.8465 0.9625; neighbours 6 O at 1.88–2.07 Å
Si ×1 at 0.7451 0.9486 0.7578; neighbours 4 O at 1.59–1.68 Å
Si ×1 at 0.2340 0.0467 0.2696; neighbours 4 O at 1.60–1.72 Å
P ×1 at 0.0548 0.2385 0.7812; neighbours 4 O at 1.52–1.58 Å
P ×1 at 0.9614 0.7477 0.2290; neighbours 4 O at 1.51–1.56 Å
P ×1 at 0.4655 0.5784 0.7166; neighbours 4 O at 1.53–1.56 Å
P ×1 at 0.5400 0.4497 0.2601; neighbours 4 O at 1.51–1.58 Å
O ×1 at 0.2837 0.5761 0.7513; neighbours 1 P at 1.53 Å, 1 Y at 2.32 Å, 3 Na at 2.54–2.67 Å
O ×1 at 0.5421 0.9309 0.8366; neighbours 1 Si at 1.68 Å, 1 Ta at 1.90 Å, 1 Na at 2.45 Å
O ×1 at 0.7161 0.4592 0.2311; neighbours 1 P at 1.53 Å, 1 Y at 2.40 Å, 3 Na at 2.41–2.65 Å
O ×1 at 0.4266 0.0630 0.2032; neighbours 1 Si at 1.60 Å, 1 Y at 2.20 Å, 2 Na at 2.41–2.43 Å
O ×1 at 0.9953 0.2699 0.6346; neighbours 1 P at 1.53 Å, 1 Y at 2.23 Å, 1 Na at 2.85 Å
O ×1 at 0.9119 0.2044 0.9627; neighbours 1 P at 1.52 Å, 1 Y at 2.26 Å, 1 Na at 2.39 Å
O ×1 at 0.0252 0.6839 0.3823; neighbours 1 P at 1.51 Å, 1 Y at 2.15 Å
O ×1 at 0.1141 0.7979 0.0510; neighbours 1 P at 1.56 Å, 1 Ta at 2.03 Å, 1 Na at 2.38 Å
O ×1 at 0.8923 0.7620 0.7360; neighbours 1 Si at 1.59 Å, 1 Y at 2.14 Å, 2 Na at 2.64–2.73 Å
O ×1 at 0.4296 0.7326 0.7731; neighbours 1 P at 1.56 Å, 1 Ta at 2.07 Å, 2 Na at 2.44–2.71 Å
O ×1 at 0.0649 0.2285 0.2552; neighbours 1 Si at 1.61 Å, 1 Y at 2.23 Å, 2 Na at 2.38–2.40 Å
O ×1 at 0.5683 0.2735 0.2539; neighbours 1 P at 1.52 Å, 1 Y at 2.25 Å, 2 Na at 2.44–2.78 Å
O ×1 at 0.7426 0.1290 0.5817; neighbours 1 Si at 1.63 Å, 1 Y at 2.26 Å, 2 Na at 2.43–2.52 Å
O ×1 at 0.5670 0.3941 0.8226; neighbours 1 P at 1.53 Å, 2 Y at 2.17–3.10 Å, 1 Na at 2.93 Å
O ×1 at 0.1983 0.9020 0.4673; neighbours 1 Si at 1.61 Å, 1 Y at 2.19 Å, 2 Na at 2.36–2.98 Å
O ×1 at 0.4654 0.6113 0.1061; neighbours 1 P at 1.58 Å, 1 Ta at 1.95 Å
O ×1 at 0.7667 0.9726 0.9092; neighbours 1 Si at 1.61 Å, 1 Y at 2.14 Å, 2 Na at 2.42–2.48 Å
O ×1 at 0.5862 0.6133 0.5209; neighbours 1 P at 1.53 Å, 1 Y at 2.40 Å, 2 Na at 2.45–2.64 Å
O ×1 at 0.2484 0.9535 0.1367; neighbours 1 Si at 1.72 Å, 1 Ta at 1.88 Å, 1 Na at 2.84 Å
O ×1 at 0.4054 0.4737 0.4361; neighbours 1 P at 1.51 Å, 1 Y at 2.22 Å, 1 Na at 2.29 Å
O ×1 at 0.1135 0.3848 0.7497; neighbours 1 P at 1.52 Å, 1 Y at 2.28 Å, 2 Na at 2.34–2.43 Å
O ×1 at 0.2279 0.0653 0.7817; neighbours 1 P at 1.58 Å, 1 Ta at 2.04 Å, 3 Na at 2.56–2.90 Å
O ×1 at 0.9248 0.6027 0.2265; neighbours 1 P at 1.52 Å, 1 Y at 2.29 Å, 2 Na at 2.37–2.44 Å
O ×1 at 0.7908 0.9126 0.2422; neighbours 1 P at 1.54 Å, 1 Y at 2.33 Å, 3 Na at 2.42–2.61 Å
Volume 535.7 Å³ per formula unit, formation energy -11565 kJ/mol

Li9Nd6Sb3TeO24
Space group P1 (No. 1), 86 atoms in the conventional cell
=====

To do.
Which lines before this have "structures" in them? List them unchanged.

Result.
## Crystal structures (calculated, ±3 kJ/mol per atom)